In lieu of an abstract, here is a brief excerpt of the content:

  • The Assumptionists and the Dreyfus Affair
  • Ruth Harris

On 22 January 1900, a dozen members of the Assumptionist Order were tried before the Paris Correctional Tribunal. Unlike the crooks and prostitutes who normally sat on the defence benches, these twelve 'apostles' were a picture of piety. They wore long black soutanes belted at the waist with leather strings and hooded capes, and the younger among them had tonsured heads, a sign of humility that associated them with medieval monks. Their leaders had sumptuous beards, a sign of worldly vanity within the Roman Catholic tradition but a symbol of priestly vocation in the Orthodox 'Orient' where they were missionaries. Seemingly oblivious to the mores of the secular court, they prayed with arms outstretched in the crucifixion pose and told their rosary beads, daring the public to distract them from their religious devotions.

Despite their clerical demeanour and spiritual devotions, these men were 'made to fight in life, and, when necessary, to show their muscles [biceps] on the squares of the town on election day'.1 In the previous few years they had more than earned the description because of their role as right-wing propagandists during the Dreyfus Affair. The Jewish captain had been arrested for treason in 1894 and had been sent to solitary confinement on Devil's Island the following year. The campaign on his behalf was a [End Page 175] low-level affair until November 1897, when Émile Zola expressed his doubts concerning the safety of Dreyfus's conviction. He followed up this article with an open letter in January 1898 in which he accused the army of hiding the truth of Dreyfus's innocence. Zola's trial for defamation in 1898 turned the Case into an Affair, with left- and right-wing coalitions battling each other in the press and in the streets. From this moment onwards, the Assumptionists took on a key role, deploying anti-Semitic invective to oppose a judicial revision of the verdict.

Public opinion began to shift in favour of Dreyfus in August 1898 after the discovery of the 'faux Henry'. As early as 1896 Lieutenant-Colonel Hubert Henry had sought to add to the paltry dossier against Dreyfus by crudely doctoring documents. He committed suicide when the forgery was unmasked, and, in the aftermath of his death, Dreyfus won a retrial in Rennes in August 1899—a second court martial which again produced a guilty verdict, although with extenuating circumstances. However, this untidy conclusion — a compromise because the panel of military judges was split — was effectively overturned by a new government of 'Republican defence' explicitly organized to protect the regime from right-wing agitation. Under René Waldeck-Rousseau, the government pardoned not only Dreyfus but also the military conspirators in an effort to calm the dangerous passions the Affair had aroused. But while his remit was apparently social peace and Republican consolidation, Waldeck-Rousseau surprisingly embarked on an anticlerical policy that would become the most violent attack on the Church in the Third Republic's history.

It is only in retrospect that the targeting of the Assumptionists seems the first step in this anticlerical crusade. It appears that their destruction was envisaged primarily as a means of mollifying the radical anticlericals in his coalition and as a punishment for the Order's harsh and unrepentant anti-Dreyfusardism. They were to be the 'sacrificial lambs' rather than the first in a long line of clerical victims. To this end, the government invoked a law from the Napoleonic era, periodically used to quell political and religious dissidence, that prohibited unauthorized associations of more than twenty people.2 Using this legal device, the [End Page 176] government's case during the ensuing trial in early 1900 accused the Assumptionists of using fabulous sums to destabilize the Republic, of prejudicing the outcome of elections and of brain-washing the young. As will be seen, the court case enabled the government to trot out the most elaborate fantasies of clerical subversion and financial corruption. As the anticlerical juggernaut gained force on the Republican Left and Centre, the entire Church was portrayed as sharing Assumptionist values and political aims. The subsequent 1901 Law on Associations dispersed or exiled...



**Request**
Give each line further on that contains "isolated".

**Material**
~~~
**Computed acidities of C#CCC(OC)N1CCCC1Cl (isolated molecules, 298.15 K, from a machine-learned potential, ±0.02 eV)**

{"ion_formed": "[C-]#CCC(OC)N1CCCC1Cl", "atom": "C", "deprotonation_enthalpy_ev": 16.146}

-----

## Interaction energies (computed, isolated molecules, molecules kept rigid in the shapes that they have in contact, zero with the same shapes far apart, machine-learned potential, ±0.4 kJ/mol)

### N=CS and Clc1ccccc1, S···C

distance (Å),energy (kJ/mol)
3.55,-9.1
3.75,-16.7
3.95,-18.4
4.15,-17.5
4.35,-15.4
4.65,-12.0
4.95,-9.0
5.45,-5.6
5.95,-3.6
6.95,-1.6
7.95,-0.8
9.95,-0.2

### C[N+](C)(C)C and CCl, H···Cl

distance (Å),energy (kJ/mol)
2.33,-24.9
2.53,-30.2
2.73,-31.5
2.93,-30.6
3.13,-28.8
3.43,-25.4
3.73,-22.1
4.23,-17.6
4.73,-14.3
5.73,-10.1
6.73,-7.6
8.73,-4.8

-----

## Reaction enthalpies from bond strengths (computed, gas phase, 298.15 K, bond dissociation enthalpies in kcal/mol, ±0.7 kcal/mol)

O=[N+]([O-])c1cc(CCO)cc(CCc2ccccn2)c1 + Br (hydrogen bromide) → BrCc1ccccn1 + Cc1cc(CCO)cc([N+](=O)[O-])c1
Broken: C-C in O=[N+]([O-])c1cc(CCO)cc(CCc2ccccn2)c1 71.1, Br-H in Br (hydrogen bromide) 87.2
Formed: C-Br in BrCc1ccccn1 59.1, C-H in Cc1cc(CCO)cc([N+](=O)[O-])c1 90.2
ΔH = 158.3 - 149.3 = 9.0 kcal/mol
~~~

**Reply**
**Computed acidities of C#CCC(OC)N1CCCC1Cl (isolated molecules, 298.15 K, from a machine-learned potential, ±0.02 eV)**
## Interaction energies (computed, isolated molecules, molecules kept rigid in the shapes that they have in contact, zero with the same shapes far apart, machine-learned potential, ±0.4 kJ/mol)